“Our Product Pages Aren’t Ranking. They Just Aren’t. What Do We Do?” Google Gives Advice

Having trouble ranking your product pages? Here’s what a Google Expert says...
SIA Team
August 4, 2021

On a recent Q&A call that Google usually conducts, a participant came on, relaying his situation to Google’s John Mueller. 

He’s doing SEO for a pretty new e-commerce site (about 8 months old). It’s not a huge site, as they sell only about 30 to 40 products online, focusing on green and herbal teas.

It sounds like the site has a solid foundation (on-page SEO and structured data, for example).

What follows is numbers from a calculation that someone left in the article.
Crystal structure (computed, ±0.03 eV/atom)

MgAl2O4
Space group R3m (No. 160), 168 atoms in the conventional cell
Cell: a = 5.694 Å, c = 55.815 Å
Mg ×3 at 0.3333 0.6667 0.5115; neighbours 4 O at 1.90–1.98 Å
Mg ×3 at 0.0000 0.0000 0.5009; neighbours 6 O at 1.99–2.08 Å
Mg ×3 at 0.0000 0.0000 0.5942; neighbours 4 O at 1.91–1.93 Å
Mg ×3 at 0.0000 0.0000 0.3436; neighbours 4 O at 1.92 Å
Mg ×3 at 0.3333 0.6667 0.5720; neighbours 4 O at 1.94–1.96 Å
Mg ×3 at 0.6667 0.3333 0.4270; neighbours 4 O at 1.93 Å
Mg ×3 at 0.0000 0.0000 0.6561; neighbours 4 O at 1.93 Å
Mg ×3 at 0.0000 0.0000 0.4065; neighbours 4 O at 1.93–1.97 Å
Al ×9 at 0.8360 0.1640 0.5420; neighbours 6 O at 1.87–2.03 Å
Al ×3 at 0.6667 0.3333 0.5832; neighbours 6 O at 1.89–1.92 Å
Al ×9 at 0.5000 0.5000 0.6248; neighbours 6 O at 1.90 Å
Al ×3 at 0.3333 0.6667 0.6664; neighbours 6 O at 1.90–1.92 Å
Al ×9 at 0.5003 0.4997 0.3748; neighbours 6 O at 1.90 Å
Al ×3 at 0.3333 0.6667 0.4162; neighbours 6 O at 1.90 Å
Al ×9 at 0.1689 0.8311 0.4582; neighbours 6 O at 1.90–1.95 Å
Al ×3 at 0.6667 0.3333 0.4891; neighbours 4 O at 1.80 Å
O ×9 at 0.1539 0.8461 0.5239; neighbours 2 Al at 1.87 Å, 2 Mg at 1.90–1.99 Å
O ×3 at 0.0000 0.0000 0.5600; neighbours 3 Al at 1.90 Å, 1 Mg at 1.91 Å
O ×9 at 0.9589 0.4795 0.5612; neighbours 3 Al at 1.89 Å, 1 Mg at 1.94 Å
O ×9 at 0.8152 0.1848 0.6054; neighbours 3 Al at 1.90–1.92 Å, 1 Mg at 1.93 Å
O ×3 at 0.6667 0.3333 0.6425; neighbours 3 Al at 1.92 Å, 1 Mg at 1.92 Å
O ×3 at 0.6667 0.3333 0.5213; neighbours 4 Al at 1.80–2.03 Å
O ×9 at 0.8153 0.1847 0.3553; neighbours 3 Al at 1.90 Å, 1 Mg at 1.93 Å
O ×9 at 0.6303 0.8152 0.6447; neighbours 3 Al at 1.90 Å, 1 Mg at 1.93 Å
O ×3 at 0.3333 0.6667 0.6072; neighbours 3 Al at 1.92 Å, 1 Mg at 1.96 Å
O ×3 at 0.6667 0.3333 0.3925; neighbours 3 Al at 1.91 Å, 1 Mg at 1.93 Å
O ×9 at 0.4810 0.5190 0.4383; neighbours 3 Al at 1.90 Å, 1 Mg at 1.94 Å
O ×9 at 0.6314 0.8157 0.3947; neighbours 3 Al at 1.90–1.92 Å, 1 Mg at 1.93 Å
O ×3 at 0.3333 0.6667 0.3575; neighbours 3 Al at 1.91 Å, 1 Mg at 1.94 Å
O ×3 at 0.3333 0.6667 0.4760; neighbours 3 Al at 1.90 Å, 1 Mg at 1.98 Å
O ×9 at 0.3261 0.1630 0.4772; neighbours 3 Al at 1.81–1.95 Å, 1 Mg at 2.08 Å
O ×3 at 0.0000 0.0000 0.4418; neighbours 3 Al at 1.90 Å, 1 Mg at 1.97 Å
Volume 65.3 Å³ per formula unit, formation energy -3.421 eV/atom

They’re working a lot on their blog section, using informational skyscraper content (2000 to 3000 words), and they rank. 

The problem is with the actual content pages: they weren’t ranking. 

“What should my approach be from here on?” he asked.

Mueller began to reply, saying, “I think that’s always challenging, and I don’t think there’s a simple trick to make that happen.” 

He did continue to say that, for e-commerce sites, Google Merchant Center should be set up correctly. He went on to say that products can be submitted to Google Shopping, which would give products a little bit more extra visibility. 

For the case where blog posts are ranking well, but not the product pages, internal linking can help. Link from the ranking blog posts to a few key products.

It’s important that, at least from a single blog post, only a few products (I’d say one or two) are linked to. That way, it would show that those products are a bit more relevant. 

In this vein, it’s important to think of which handful of products are the most important to you. They could be the ones that are your best sellers, the ones that have a higher profit margin, the ones where a certain portion goes to charity, or what have you. 

The participant confirmed that, with regard to the internal linking, they were doing what Mueller was advising. 

Mueller then offered another tip: from your shop’s (or store’s) home page, instead of linking to all of your products, link to fewer items. 

The participant then reiterated, for confirmation, what his future plans should be: choosing a few products, and internally linking to those. 

“I think you’re on the right track,” Mueller said. “Sometimes the competition is quite strong, and takes a while.” 

With that, I have some of my own thoughts, which are below.


Perhaps the biggest contributing factor to the difficulty this participant is encountering is the fact that he’s in a market that has a lot of strong competition.

What follows is simulation data that someone left in the piece.
~~~
## Crystal structures (computed, machine-learned potential, ±0.05 eV/atom)

TcPtAl2
Space group Fm-3m (No. 225), 16 atoms in the conventional cell
Cell: a = 6.026 Å
Al ×8 at 0.2500 0.7500 0.2500
Tc ×4 at 0.0000 0.5000 0.5000
Pt ×4 at 0.0000 0.0000 0.5000
Volume 54.7 Å³ per formula unit, formation energy -0.756 eV/atom

---

Ti6Pt7Al16
Space group Fm-3m (No. 225), 116 atoms in the conventional cell
Cell: a = 12.128 Å
Ti ×24 at 0.3250 0.0000 0.0000
Al ×32 at 0.8404 0.3404 0.8404
Al ×32 at 0.1200 0.1200 0.1200
Pt ×24 at 0.0000 0.7500 0.7500
Pt ×4 at 0.0000 0.0000 0.0000
Volume 446.0 Å³ per formula unit, formation energy -0.825 eV/atom


## Crystal structure (±0.07 eV/atom)

### PuAl3
Space group P6_3/mmc (No. 194), 24 atoms in the conventional cell
Cell: a = 6.038 Å, c = 14.415 Å
Pu ×2 at 0.0000 0.0000 0.7500; neighbours 12 Al at 2.98–3.02 Å, 6 Pu at 4.19 Å
Pu ×4 at 0.6667 0.3333 0.5882; neighbours 12 Al at 2.99–3.02 Å, 7 Pu at 4.19–4.67 Å
Al ×6 at 0.0254 0.5127 0.7500; neighbours 6 Al at 2.79–2.93 Å, 4 Pu at 2.99–3.02 Å
Al ×12 at 0.3367 0.1683 0.0828; neighbours 6 Al at 2.93–2.99 Å, 4 Pu at 2.98–3.02 Å
Volume 75.9 Å³ per formula unit, formation energy -0.429 eV/atom
~~~

The herbal tea market is quite large. I did a Google search for herbal tea, and Google said it had over 200 million results. Now, I know that number is just a rough estimate, but it shows that there are a lot of other sites that are in the tea market. 

____________
Relaxed crystal structures (computed, machine-learned potential, ±0.04 eV/atom)

### ZnFe3Ta3O12F2
Space group Cm (No. 8), 42 atoms in the conventional cell
Cell: a = 33.231 Å, b = 3.055 Å, c = 4.719 Å, β = 90.78 °
Ta ×2; neighbours 6 O at 1.85–2.11 Å
Ta ×2; neighbours 5 O at 1.80–2.03 Å, 1 F at 2.19 Å
Ta ×2; neighbours 5 O at 1.83–2.00 Å, 1 F at 2.17 Å
Zn ×2; neighbours 6 O at 2.03–2.12 Å
Fe ×2; neighbours 6 O at 1.91–2.13 Å
Fe ×2; neighbours 4 O at 1.90–2.03 Å, 2 F at 2.15 Å
Fe ×2; neighbours 4 O at 1.88–2.08 Å, 2 F at 2.19 Å
O ×2; neighbours 3 Fe at 1.88–1.91 Å
O ×2; neighbours 1 Ta at 1.85 Å, 2 Zn at 2.03 Å
O ×2; neighbours 2 Fe at 1.91 Å, 1 Ta at 2.11 Å
O ×2; neighbours 2 Ta at 1.98 Å, 1 Zn at 2.11 Å
O ×2; neighbours 1 Ta at 1.80 Å, 2 Zn at 2.10 Å
O ×2; neighbours 1 Ta at 1.83 Å, 2 Fe at 2.13 Å
O ×2; neighbours 1 Fe at 1.97 Å, 2 Ta at 2.03 Å
O ×2; neighbours 2 Ta at 1.96 Å, 1 Zn at 2.12 Å
O ×2; neighbours 2 Ta at 2.00 Å, 1 Fe at 2.08 Å
O ×2; neighbours 2 Ta at 2.03 Å, 1 Fe at 2.03 Å
O ×2; neighbours 3 Fe at 1.89 Å
O ×2; neighbours 2 Ta at 1.99 Å, 1 Fe at 2.11 Å
F ×2; neighbours 1 Ta at 2.17 Å, 2 Fe at 2.19 Å
F ×2; neighbours 2 Fe at 2.15 Å, 1 Ta at 2.19 Å
Volume 239.5 Å³ per formula unit, formation energy -2.482 eV/atom

### Ba2PuTiO6
Space group Fm-3m (No. 225), 40 atoms in the conventional cell
Cell: a = 8.339 Å
Ba ×8; neighbours 12 O at 2.95 Å
Pu ×4; neighbours 6 O at 2.20 Å
Ti ×4; neighbours 6 O at 1.97 Å
O ×24; neighbours 1 Ti at 1.97 Å, 1 Pu at 2.20 Å, 4 Ba at 2.95 Å
Volume 145.0 Å³ per formula unit, formation energy -3.422 eV/atom

### CsCoC4O4
Space group I-4 (No. 82), 20 atoms in the conventional cell
Cell: a = 8.209 Å, c = 5.345 Å
Cs ×2; neighbours 12 O at 3.09–3.90 Å
Co ×2; neighbours 4 C at 1.76 Å
C ×8; neighbours 1 O at 1.16 Å, 1 Co at 1.76 Å
O ×8; neighbours 1 C at 1.16 Å, 3 Cs at 3.09–3.90 Å
Volume 180.1 Å³ per formula unit, formation energy -0.934 eV/atom

---

Relaxed crystal structure (±0.05 eV/atom)

### MgGa2
Space group P6_3/mmc (No. 194), 6 atoms in the conventional cell
Cell: a = 4.314 Å, c = 6.902 Å
Mg ×2 at 0.0000 0.0000 0.7500
Ga ×4 at 0.6667 0.3333 0.5498
Volume 55.6 Å³ per formula unit, formation energy −0.141 eV/atom
Same arrangement of atoms: SrIn2, YbIn2, SrTl2, CaIn2

* * *

Lowest-energy products of mixtures of solids, 0 K (calculated)

Sc2O3 + Nb: no products of lower energy found

PtCl2 + LaCl3: no products of lower energy found
____________

Relatively New Site

The site in question is about 8 months old. In a competitive market, it may take some time for product pages to start to rank.

Product Pages Can Have More Content

If his blog posts are ranking, and they’re 2000-word posts, I wonder what the case may be if his product pages have some more content on them. It may be hard to write a 2,000-word product description, but I wonder if the product pages would (or wouldn’t) rank higher if they had more content on them. It’s worth a try, and I don’t think it’ll hurt anything. 

Not Sure If He Has a Signature Product. He Needs to Stand Out

As I mentioned above, the herbal tea market is quite competitive. 

If his site doesn’t have a signature tea or something outstanding that specifically defines his site from every other tea site, it may be hard for him to gain the brand recognition, patronage, and visibility he needs. 

If you find that you have an e-commerce site in a similar situation, try implementing some of the advice here. It may take a while, but it may be worth it.

Source: Google Search Console YouTube Channel